== Input ==
/*
Enthalpies of isomers of C6H7F6NO3, computed (isolated molecules, 298.15 K, machine-learned potential, ±0.3 kcal/mol)

| isomer | enthalpy above the lowest of these (kcal/mol) |
| --- | --- |
| CO/C(COC(F)(F)F)=N/COC(F)(F)F | 0.0 |
| CO/C(COC(F)(F)F)=N\COC(F)(F)F | 3.3 |
*/

== To do ==
Copy the lines before this exactly.

== Result ==
Enthalpies of isomers of C6H7F6NO3, computed (isolated molecules, 298.15 K, machine-learned potential, ±0.3 kcal/mol)

| isomer | enthalpy above the lowest of these (kcal/mol) |
| --- | --- |
| CO/C(COC(F)(F)F)=N/COC(F)(F)F | 0.0 |
| CO/C(COC(F)(F)F)=N\COC(F)(F)F | 3.3 |

Washington Redskins Name Offensive?

Yep, I disagree with Mott on this one as much as I disagree with him on "redneck." Hmm...both contain the word "red." Might have something there. ... .... Nope. ;) Anyway, I dislike all the PC stuff anyway. My junior college was called the Trojans...a bunch of decievers or liars if you ask me....or condoms, take your pick. Anyway they changed that to Vikings years after I left. Yep....a bunch of pillagers and rapists.

It's the name of a sports team for goodness sake. I'm just happy they're losing so far this year. :)
Yep, I disagree with Mott on this one as much as I disagree with him on "redneck." Hmm...both contain the word "red." Might have something there. ... .... Nope. ;) Anyway, I dislike all the PC stuff anyway. My junior college was called the Trojans...a bunch of decievers or liars if you ask me....or condoms, take your pick. Anyway they changed that to Vikings years after I left. Yep....a bunch of pillagers and rapists.

It's the name of a sports team for goodness sake. I'm just happy they're losing so far this year. :)
pretty much sums it up for me2
Updating a previous item. Here's Rick Reilly's father-in-law on Rick misquoting him and refusign to correct the record:

So you can imagine my dismay when I saw my name and words used to defend the racist Washington Redskins name. My son-in-law, ESPN’s Rick Reilly, completely misunderstood the conversation we had, quoting me as saying “the whole issue is so silly. The name just doesn't bother me much. It's an issue that shouldn't be an issue, not with all the problems we've got in this country."

But that’s not what I said.

What I actually said is that “it’s silly in this day and age that this should even be a battle -- if the name offends someone, change it.” He failed to include my comments that the term “redskins” demeans Indians, andhistorically is insulting and offensive, and that I firmly believe the Washington Redskins should change their name.

When Rick’s article came out, it upset me to be portrayed as an “Uncle Tom” in support of this racial slur. I asked him to correct the record. He has not, so I must do it myself.

. . .

Let me be clear: The racial slur “redskins” is not okay with me. It’s never going to be okay with me. It’s inappropriate, damaging and racist.

In the memory of our Blackfeet relatives, it’s time to change the name. That would honor us.

So, yeah, Rick Reilly's a douche and a dick (and probably a liar).

Read more at http://indiancountrytodaymedianetwo...ly-misquoted-him-wants-redskins-banned-151696
I have no dog in this fight. I don't care about their team or what it is called. For the sake of discussion though it sounded to me like you were saying the name should be changed because it could be found offensive. That's where I differ.
Well I'm sorry if you differ but facts are facts. The term "Redskins" is a racial pejorative. In general principle I find all racial pejoratives offensive. Don't you?

Now if I would be opposed to someone calling a pro sports team "The New York Niggers" or the "Washington Wetbacks" why shouldn't I be opposed to them naming a pro sports team by any other racist pejorative, say like, The Micks, The Mackeral Snappers, The Chinks, the Nips, The Rag Heads or The Redskins?

My point being is that logically speaking if I'm opposed to any racial pejorative being used, like say "The Niggers" shouldn't I be opposed to any racial pejorative being used?

I mean to me this is like arguing about creationism being science. It's a stupid conversation and I can't believe we would actually have it in this day and age. The term "Redskins" is an offensive racial pejorative. It shouldn't be used. Period.
At the reservation I visit many Native Americans wear the jersey, not because they like the team but because they associate with the word Redskin. I'm not saying that means it is "good" but it is to them, from what they say, about the same as the "Cowboys" are to us.
At the reservation I visit many Native Americans wear the jersey, not because they like the team but because they associate with the word Redskin. I'm not saying that means it is "good" but it is to them, from what they say, about the same as the "Cowboys" are to us.

There are a lot of teams that need to be "altered", due to their subtle references to the tainted past of the US:
Baltimore Ravens - Hanged Blacks used to be left hanging, while ravens would eat the fleshy parts of the face
Cleveland Browns - Obviously a reference to Hispanics
Pittsburgh Steelers - Nothing more then a payoff to now the Unions have unduly influenced this country
Green Bay Packers - a definite probability of a reference to possible homosexual behavior
Minnesota Vikings - promoting a group that raped and pillaged across the known world, during their time
Houston Texans - an obvious slam against Hispanics; ie: Remember the Alamo
Tennessee Titans - worship of a group that the old world saw as gods
New Orleans Saints - possible Christian beliefs
Tampa Bay Buccaneers - a group that were nothing more then pirates and looters of cities
Buffalo Bills - celebration of how the "White Man" decimated the buffalo herds and thereby destroying the Native Americans way of life
Dallas Cowboys - promoting a time in the US, when Americans were trying to settle the west and destroy the Native American tribes
Denver Broncos - just another reference to the American cowboy
Kansas City Chiefs - on par with the Washington Redskins
Oakland Raiders - their logo makes it obvious that they're referring to the age of pirates and freebooters
San Francisco 49ers - glorifying the movement west of thousands of whites, who destroyed the life of the Native Americans along the way

Allowing these names to exist is the start of the famed "slippery slope"
Again, please look at the history of the Washington Redskins football team (I posted the link earlier) and find out why THIS team being named that is particularly offensive. The team owner was massively racist and the name reflects his racism.

Heres what we need to do

We need to form an official race congress, composed of groups made up of various races.

So you'll have the black group, the white group, native american group, asian group, etc etc etc

You can have sub committees break down the races further

so the asian party will have the japanese sub committee, the chinese sub committee, etc

All the races country wide elect representatives just like congress

Maybe once a year all the race representatives meet and vote on what is currently offensive and bad, what euphemisms are out, which ones are in.

Then we can officially find out which words are bad, which words are meh, which words are fine

And if some asian is like "dude... saying 'ching chong ping pong' is ridiculously offensive, knock it off" you can be all like, "sorry bro, your group voted that one down 2-1. Bring it up at next session!"

Would be so boss.
Well I'm sorry if you differ but facts are facts. The term "Redskins" is a racial pejorative. In general principle I find all racial pejoratives offensive. Don't you?

Now if I would be opposed to someone calling a pro sports team "The New York Niggers" or the "Washington Wetbacks" why shouldn't I be opposed to them naming a pro sports team by any other racist pejorative, say like, The Micks, The Mackeral Snappers, The Chinks, the Nips, The Rag Heads or The Redskins?

My point being is that logically speaking if I'm opposed to any racial pejorative being used, like say "The Niggers" shouldn't I be opposed to any racial pejorative being used?

I mean to me this is like arguing about creationism being science. It's a stupid conversation and I can't believe we would actually have it in this day and age. The term "Redskins" is an offensive racial pejorative. It shouldn't be used. Period.

I would root against the Rag Heads.
Heres what we need to do

We need to form an official race congress, composed of groups made up of various races.

So you'll have the black group, the white group, native american group, asian group, etc etc etc

You can have sub committees break down the races further

so the asian party will have the japanese sub committee, the chinese sub committee, etc

All the races country wide elect representatives just like congress

Maybe once a year all the race representatives meet and vote on what is currently offensive and bad, what euphemisms are out, which ones are in.

Then we can officially find out which words are bad, which words are meh, which words are fine

And if some asian is like "dude... saying 'ching chong ping pong' is ridiculously offensive, knock it off" you can be all like, "sorry bro, your group voted that one down 2-1. Bring it up at next session!"

Would be so boss.
